'''
## CuAV4O12 (C2), A = Cr, Mn, Co and Ni (computed, ±0.7 kcal/mol per atom)

compound	a (Å)	b (Å)	c (Å)	β (°)	volume per formula unit (Å³)	A–O distance (Å)	energy of formation (kcal/mol)
CuCrV4O12	9.831	8.760	5.827	110.2	235.5	1.95	-899
CuMnV4O12	9.864	8.900	5.856	109.6	242.1	2.05	-894
CuCoV4O12	9.767	8.782	5.839	109.5	236.0	1.99	-851
CuNiV4O12	9.740	8.749	5.821	109.8	233.4	1.98	-848

* * *

## CoT2O4 (I4/mmm), T = La, Pr, Nd and Eu (±0.03 eV/atom)

| compound | a (Å) | c (Å) | volume per formula unit (Å³) | energy of formation (eV/atom) |
| --- | --- | --- | --- | --- |
| CoLa2O4 | 3.844 | 12.687 | 93.7 | -2.984 |
| CoPr2O4 | 3.780 | 12.432 | 88.8 | -2.953 |
| CoNd2O4 | 3.762 | 12.362 | 87.5 | -2.951 |
| CoEu2O4 | 3.728 | 12.191 | 84.7 | -2.686 |

* * *

## EuQO3 (Pm-3m), Q = Zr, Nb, Mo and Tc

- EuZrO3: a 4.124 Å, volume per formula unit 70.1 Å³, Q–O distance 2.06 Å, formation energy -3.601 eV/atom
- EuNbO3: a 4.015 Å, volume per formula unit 64.7 Å³, Q–O distance 2.01 Å, formation energy -3.094 eV/atom
- EuMoO3: a 3.957 Å, volume per formula unit 62.0 Å³, Q–O distance 1.98 Å, formation energy -2.612 eV/atom
- EuTcO3: a 3.942 Å, volume per formula unit 61.2 Å³, Q–O distance 1.97 Å, formation energy -2.308 eV/atom

* * *

## MF2 (P4_2/mnm), M = V, Mn, Fe, Co and Ni (±0.03 eV per atom)

compound: VF2, MnF2, FeF2, CoF2, NiF2
a (Å): 4.784, 4.855, 4.670, 4.670, 4.627
c (Å): 3.225, 3.295, 3.294, 3.166, 3.071
formation energy from the elements (eV per formula unit): -8.83, -8.97, -7.40, -6.98, -6.84

* * *

## CoTi3X2P6O24 (R3), X = V, Mn, Fe and Ni (±0.7 kcal/mol per atom)

| compound | a (Å) | c (Å) | X–O distance (Å) | formation energy (kcal/mol) |
| --- | --- | --- | --- | --- |
| CoTi3V2P6O24 | 8.530 | 20.538 | 2.14 | -2197 |
| CoTi3Mn2P6O24 | 8.534 | 20.820 | 2.15 | -2203 |
| CoTi3Fe2P6O24 | 8.541 | 20.450 | 2.12 | -2128 |
| CoTi3Ni2P6O24 | 8.511 | 20.259 | 2.08 | -2095 |

* * *

## FeGP2O8 (P2_1/m), G = Ti, Cr, Mn, Co, Ni and Zn (±0.03 eV per atom)

| compound | a (Å) | b (Å) | c (Å) | β (°) | volume per formula unit (Å³) | G–O distance (Å) | formation energy (eV per formula unit) |
| --- | --- | --- | --- | --- | --- | --- | --- |
| FeTiP2O8 | 4.865 | 5.843 | 9.797 | 90.1 | 139.2 | 1.88 | -30.73 |
| FeCrP2O8 | 4.714 | 5.667 | 9.728 | 91.1 | 129.9 | 1.92 | -27.95 |
| FeMnP2O8 | 4.752 | 5.801 | 9.676 | 90.9 | 133.3 | 1.84 | -27.33 |
| FeCoP2O8 | 4.771 | 5.769 | 9.672 | 91.0 | 133.1 | 1.84 | -24.71 |
| FeNiP2O8 | 4.675 | 5.670 | 9.588 | 90.7 | 127.1 | 1.82 | -23.85 |
| FeZnP2O8 | 4.729 | 5.789 | 9.625 | 91.6 | 131.7 | 1.97 | -24.46 |

* * *

Relaxed crystal structures (computed, ±0.03 eV per atom)

KLaFeBiO6
Space group F-43m (No. 216), 40 atoms in the conventional cell
Cell: a = 8.036 Å
K ×4 at 0.0000 0.0000 0.0000; neighbours 12 O at 2.84 Å
La ×4 at 0.0000 0.5000 0.0000; neighbours 12 O at 2.84 Å
Fe ×4 at 0.2500 0.2500 0.2500; neighbours 6 O at 1.97 Å
Bi ×4 at 0.7500 0.2500 0.2500; neighbours 6 O at 2.04 Å
O ×24 at 0.0043 0.2500 0.2500; neighbours 1 Fe at 1.97 Å, 1 Bi at 2.04 Å, 2 K at 2.84 Å, 2 La at 2.84 Å
Volume 129.7 Å³ per formula unit, formation energy -19.36 eV per formula unit
Same arrangement of atoms: BaSrSmSbO6, BaSrCuBiO6, BaCaYSbO6, NaYSnWO6

---

KNdFeBiO6
Space group F-43m (No. 216), 40 atoms in the conventional cell
Cell: a = 8.003 Å
K ×4 at 0.7500 0.2500 0.2500; neighbours 12 O at 2.83 Å
Nd ×4 at 0.2500 0.7500 0.7500; neighbours 12 O at 2.83 Å
Fe ×4 at 0.0000 0.0000 0.0000; neighbours 6 O at 1.97 Å
'''

One line before this contains "FeTiP2O8". Quote it in full.

| FeTiP2O8 | 4.865 | 5.843 | 9.797 | 90.1 | 139.2 | 1.88 | -30.73 |